Celebrating 60 Glorious Years: Asian Tigers Singapore's Triumph of Tradition and Innovation

Celebrating 60 Glorious Years: Asian Tigers Singapore's Triumph of Tradition and Innovation

Celebrating 60 Glorious Years: Asian Tigers Singapore’s Triumph of Tradition and Innovation

On the occasion of its 60th birthday, we take a moment to recognize and celebrate the extraordinary achievements of Asian Tigers Singapore’s corporate mothership. A symbol of tradition, innovation, and resilience, Asian Tigers Singapore has become a hallmark of excellence in its industry. Here’s a look at what makes operations in Singapore truly unique.

The Legacy of Kok Chong Dat

Named after its founder, Kok Chong Dat, the company commenced operations in July 1963. Over six vibrant decades, the firm has transformed under the guidance of numerous individuals. Among them, Eric Lim, who joined as a salesman in 1975, emerged as a significant figure. He took control of the business in 1990 and became the majority shareholder in 2002.

A Guiding Light of Talent and Enthusiasm

Asian Tigers Singapore’s success is fueled by its dedicated management team. Robbie Heng, Senior General Manager for Special Projects/Accounts, is a shining example of enduring enthusiasm, having been with the company for 45 years. Alongside him, Senior General Managers Patrick Goh and Kelvin Yap, and Chairman Gordon Bell of the Asian Tigers Group, have all contributed to the company’s growth.

A Culture of Pride and Humility

<<<
# Relaxed crystal structures (calculated, ±0.05 eV/atom)

### EuPtSi
Space group P2_13 (No. 198), 12 atoms in the conventional cell
Cell: a = 6.418 Å
Eu ×4 at 0.3718 0.8718 0.6282; neighbours 7 Pt at 3.18–3.75 Å, 7 Si at 3.22–3.69 Å, 6 Eu at 3.93 Å
Si ×4 at 0.6614 0.1614 0.3386; neighbours 3 Pt at 2.32 Å, 7 Eu at 3.22–3.69 Å
Pt ×4 at 0.0855 0.5855 0.9145; neighbours 3 Si at 2.32 Å, 7 Eu at 3.18–3.75 Å
Volume 66.1 Å³ per formula unit, formation energy -0.973 eV/atom

### CuTiO3
Space group P4mm (No. 99), 5 atoms in the conventional cell
Cell: a = 3.857 Å, c = 4.129 Å
Ti ×1 at 0.5000 0.5000 0.3909; neighbours 6 O at 1.67–2.46 Å
Cu ×1 at 0.0000 0.0000 0.6063; neighbours 4 O at 1.97 Å
O ×2 at 0.5000 0.0000 0.5077; neighbours 2 Cu at 1.97 Å, 2 Ti at 1.99 Å
O ×1 at 0.5000 0.5000 0.9875; neighbours 2 Ti at 1.67–2.46 Å
Volume 61.4 Å³ per formula unit, formation energy -2.093 eV/atom

* * *

# Isostructural LAu, L = La, Ce, Pr, Nd, Sm, Tb, Dy, Ho, Er and Tm, Cmcm (No. 63) (calculated, ±5 kJ/mol per atom)

compound  a (Å)  b (Å)   c (Å)  volume per formula unit (Å³)  energy of formation (kJ/mol)
LaAu      3.945  11.459  4.770  53.9                          -145
CeAu      3.897  11.348  4.718  52.2                          -146
PrAu      3.860  11.231  4.702  51.0                          -150
NdAu      3.835  11.166  4.683  50.1                          -152
SmAu      3.804  11.067  4.640  48.8                          -156
TbAu      3.714  10.947  4.598  46.7                          -162
DyAu      3.688  10.898  4.588  46.1                          -165
HoAu      3.661  10.847  4.586  45.5                          -167
ErAu      3.643  10.811  4.573  45.0                          -168
TmAu      3.627  10.785  4.565  44.6                          -168

---

# Relaxed crystal structures (±1.2 kcal/mol per atom)

### LiAu2Zn
Space group Fm-3m (No. 225), 16 atoms in the conventional cell
Cell: a = 6.176 Å
Li ×4; neighbours 8 Au at 2.67 Å, 6 Zn at 3.09 Å
Zn ×4; neighbours 8 Au at 2.67 Å, 6 Li at 3.09 Å
Au ×8; neighbours 4 Zn at 2.67 Å, 4 Li at 2.67 Å, 6 Au at 3.09 Å
Volume 58.9 Å³ per formula unit, formation energy -36 kcal/mol

---

### LuAu
Space group Pm-3m (No. 221), 2 atoms in the conventional cell
Cell: a = 3.479 Å
Lu ×1; neighbours 8 Au at 3.01 Å, 6 Lu at 3.48 Å
Au ×1; neighbours 8 Lu at 3.01 Å
Volume 42.1 Å³ per formula unit, formation energy -40 kcal/mol

---

### LuAu3
Space group Pmmn (No. 59), 8 atoms in the conventional cell
Cell: a = 4.889 Å, b = 5.933 Å, c = 5.046 Å
Lu ×2; neighbours 12 Au at 2.92–2.99 Å, 4 Lu at 4.16 Å
Au ×2; neighbours 8 Au at 2.89–3.00 Å, 4 Lu at 2.94–2.97 Å
Au ×4; neighbours 8 Au at 2.89–3.02 Å, 4 Lu at 2.92–2.99 Å
Volume 73.2 Å³ per formula unit, formation energy -64 kcal/mol

---

### LuAu2
Space group I4/mmm (No. 139), 6 atoms in the conventional cell
Cell: a = 3.604 Å, c = 8.834 Å
Lu ×2; neighbours 10 Au at 2.94–2.95 Å, 4 Lu at 3.60 Å
Au ×4; neighbours 5 Au at 2.93–2.95 Å, 5 Lu at 2.94–2.95 Å
Volume 57.4 Å³ per formula unit, formation energy -60 kcal/mol

---

### LuNi4Au
Space group F-43m (No. 216), 24 atoms in the conventional cell
Cell: a = 6.861 Å
Lu ×4; neighbours 12 Ni at 2.85 Å, 4 Au at 2.97 Å
Ni ×16; neighbours 6 Ni at 2.41–2.44 Å, 3 Au at 2.84 Å, 3 Lu at 2.85 Å
Au ×4; neighbours 12 Ni at 2.84 Å, 4 Lu at 2.97 Å
Volume 80.8 Å³ per formula unit, formation energy -58 kcal/mol

---

### Lu2PdAu
Space group Fm-3m (No. 225), 16 atoms in the conventional cell
Cell: a = 6.882 Å
>>>
(end of the data)

Managing Director John Lim, Eric’s youngest brother, shares that the company’s strength lies in its people and its strong sense of belonging. Emphasizing an ethos expressed through the acronym HRO, Asian Tigers Singapore has managed to stay ahead through Humility, Resilience, and Optimization.

In a competitive market, being number one in Singapore is a feat achieved through pride and Humility. Asian Tigers Singapore strives to be Hungry for knowledge and success while maintaining a sense of mindfulness towards its people, partners, customers, and supporters.

Resilience and Responsiveness

The ‘R’ in HRO stands for Resilience and Responsiveness. These qualities were tested and proven during the challenging times of COVID, reflecting the company’s ability to adapt in a rapidly changing environment while being Responsible in all actions.

Optimization and Forward Thinking

Lastly, Optimization plays a vital role in ensuring that the team continues to forge ahead. Their unique positioning as an SME among global organizations doesn’t deter them from running ahead, setting benchmarks, and continuously innovating.

A Legacy of Loyalty and Retention

A remarkable 27% of Asian Tigers Singapore’s staff have been with the company for 25 years or more. This loyalty is a testament to the company’s ability to retain staff over decades, an achievement that many strive for but few attain.

Conclusion: 60 Years of Excellence

The Singapore team’s 60-year journey is a story of tradition, innovation, resilience, and success. As we celebrate this milestone, we look forward to what the future holds for this extraordinary company. The legacy of K.C. Dat is a shining example for all businesses aspiring to excel, innovate, and make a lasting impact.

Here’s to Asian Tigers Singapore and many more years of success and innovation!

Read more about Asian Tigers Singapore in The Mover magazine here.